<<<
Conformers, calculated (gas phase, atoms numbered as in the SMILES, hydrogens last, from a machine-learned potential, ±0.4 kJ/mol)

C=CC[C@H](O)/C=C\c1ccc(C#N)cc1

| conformer | shape | energy above the lowest (kJ/mol) |
| --- | --- | --- |
| 1 | C1-C2-C3-C4 107°; C2-C3-C4-O5 -62°; C3-C4-O5-H22 42°; C3-C4-C6-C7 -143°; C6-C7-C8-C9 -37° | 0.00 |
| 2 | C1-C2-C3-C4 -100°; C2-C3-C4-O5 61°; C3-C4-O5-H22 -51°; C3-C4-C6-C7 -146°; C6-C7-C8-C9 -36° | 3.74 |
| 3 | C1-C2-C3-C4 -122°; C2-C3-C4-O5 -66°; C3-C4-O5-H22 175°; C3-C4-C6-C7 -109°; C6-C7-C8-C9 -145° | 4.69 |
| 4 | C1-C2-C3-C4 -109°; C2-C3-C4-O5 -167°; C3-C4-O5-H22 -175°; C3-C4-C6-C7 -124°; C6-C7-C8-C9 45° | 6.74 |

C=CC[C@H](O)/C=C/c1ccc(C)cc1

| conformer | shape | energy above the lowest (kJ/mol) |
| --- | --- | --- |
| 1 | C1-C2-C3-C4 -105°; C2-C3-C4-O5 62°; C3-C4-O5-H21 -47°; C3-C4-C6-C7 126°; C6-C7-C8-C9 -172° | 0.00 |
| 2 | C1-C2-C3-C4 107°; C2-C3-C4-O5 -60°; C3-C4-O5-H21 42°; C3-C4-C6-C7 -114°; C6-C7-C8-C9 165° | 0.92 |
| 3 | C1-C2-C3-C4 -121°; C2-C3-C4-O5 -61°; C3-C4-O5-H21 -176°; C3-C4-C6-C7 -123°; C6-C7-C8-C9 179° | 1.02 |
| 4 | C1-C2-C3-C4 120°; C2-C3-C4-O5 62°; C3-C4-O5-H21 -173°; C3-C4-C6-C7 -123°; C6-C7-C8-C9 169° | 1.44 |
| 5 | C1-C2-C3-C4 -123°; C2-C3-C4-O5 -174°; C3-C4-O5-H21 -172°; C3-C4-C6-C7 -126°; C6-C7-C8-C9 168° | 2.39 |
>>>

Which lines before this have "C3-C4-O5-H22" in them? List them unchanged.

| 1 | C1-C2-C3-C4 107°; C2-C3-C4-O5 -62°; C3-C4-O5-H22 42°; C3-C4-C6-C7 -143°; C6-C7-C8-C9 -37° | 0.00 |
| 2 | C1-C2-C3-C4 -100°; C2-C3-C4-O5 61°; C3-C4-O5-H22 -51°; C3-C4-C6-C7 -146°; C6-C7-C8-C9 -36° | 3.74 |
| 3 | C1-C2-C3-C4 -122°; C2-C3-C4-O5 -66°; C3-C4-O5-H22 175°; C3-C4-C6-C7 -109°; C6-C7-C8-C9 -145° | 4.69 |
| 4 | C1-C2-C3-C4 -109°; C2-C3-C4-O5 -167°; C3-C4-O5-H22 -175°; C3-C4-C6-C7 -124°; C6-C7-C8-C9 45° | 6.74 |

Know the RBI guidelines that are in place to safeguard the borrowers.
Sajjad Bazaz
The deadly impact of the Covid-19 pandemic taught us some important lessons of the century by triggering radical changes not only in the way of our living, but also reshaping the economic processes on the whole. In the context of changing lives, it’s the economics of living where a series of radical transformation has been set in motion. The systems and procedures driving our economic processes have been highly impacted and most of these pre-Covid processes are fast becoming redundant. In other words, the virus has made technology viral. Precisely, the biggest contribution of the pandemic on the developmental side is the huge push it gave to the digitization of the systems and procedures, particularly in the financial system. Today, digitization is driving inclusion across the financial services’ landscape, education platforms and healthcare ecosystem for all the citizens of the country.
Let’s focus on the radical changes it brought in the financial system. When we talk of the financial system, it’s our banking system which is in focus for the kind of massive technology-driven changes witnessed in its day-to-day operations. Today, payments are made through a mobile phone not just at retail outlets but also peer to peer, completely redefining the way in which money is transferred between individuals. Besides, we have seen innumerable payment apps which facilitate transfer of funds at lightning speed. Besides, we are witnessing a mushroom growth of digital lending apps.
Basically, in the past couple of years, we have been observing a dramatic shift in customers’ choices and preferences. Their expectations have gone up to newer levels. This changing dynamic of the customers’ expectations threw a big challenge to the banks and they had no other choice but to fall in line with the changing mood of the customers. To be precise, the changing landscape of banking revolves around the adoption of emerging technologies, meeting the customers’ demands through customisation of products and services and automation of systems and procedures.
The banks are fine-tuning their operations on continuous basis by proactively adopting newer technologies and entering into collaboration with fintechs. This way they are scripting new-age banking in the country.
However, the changing scenario in the banking system also threw serious challenges to the RBI. There are regulations which don’t cover some of the emerging new-age banking practices. For instance, among significant changes observed in the banking industry is the digital lending system which has emerged as one of the most preferred means of getting access to credit by customers. In fact, the digital lending platforms are all set to transform the traditional lending practices, especially in the retail sector. Today, we come across digital lending apps making it to almost everybody’s smartphone. Most of the apps are unregulated and operating illegally. Reports indicate that millions of Indians rely on lending apps and there are no guiding sources for the borrowers to pick a legal lending app.
They have been lending money outside the formal financial system. Even as their loan appraisal and disbursal is quick, almost real-time, they lose no time to invoke their aggressive recovery tactics on a small miss in repayment. Notably, these lending apps download contact lists, photos and other data from borrowers’ phones and the same is used against the borrower in case they default. Here chances of misusing the data are not ruled out.
It’s worth mentioning that the RBI guidelines in some areas of digital lending were missing. In this uncontrolled environment, the digital lending ecosystem became the fastest mode of getting a loan sanctioned and disbursed. But, at the same time, reports of rising malpractices such as uncontrolled engagement of third parties, mis-selling, breach of data privacy, unfair business conduct, charging of exorbitant interest rates, and unethical recovery practices started hitting media headlines.
Over a period of time, customer complaints of malpractices against digital lending platforms were rising and the RBI framed a committee in January 2021 to enhance customer protection and make the fast growing digital lending ecosystem safe. The committee came out with its report in November 2021 and suggested to restrain digital loan platforms through a mix of regulations, including setting up of a nodal agency to verify their credentials and legislative measures to prevent “illegal lending”. The committee also found that more than half of about 1,100 digital moneylenders were operating illegally.
A snippet of the committee report highlights the country’s lending space witnessing a tectonic shift with loans increasingly being disbursed through digital means in recent years. It says that over 6% of all the loans given by commercial banks in April-December 2020 were digital, a marked jump from less than 1.5% in 2016-17.
Now, in response to the committee report, a few months back, the RBI issued strict digital lending guidelines to regulate the digital lending platforms in the country.
Intent behind RBI Guidelines
These guidelines have been issued to curb the menace of fake digital lending platforms where the end user incurs the loss. The guidelines have been designed to protect the interest of the borrowers and to ensure that the money cycle is taking place through legitimate apps with proper KYC structure and audit mechanism. This will not only ensure that the digital lending platform is functioning in compliance with applicable laws and is not indulging in malpractices but will also help the borrowers make informed choices regarding borrowings.
In other words, the safeguards provided under this framework will ensure that the interests of borrowers are protected and will, at the same time, enhance consumer confidence in the regulated digital lending ecosystem.
What are the guidelines that the borrowers need to know before approaching a digital lending platform for a loan?
The RBI guidelines envisage that all loan disbursals and repayments through the digital lending apps should be executed only between the bank accounts of borrower and the regulated entity without any pass-through or pool account of the lending service provider (LSP) or any third party. Besides, all fees or costs to LSP to be paid by a regulated entity and not borrower.
The RBI, through these guidelines, has mandated an upfront disclosure of all-inclusive cost via annual percentage rate to the borrower. This is to make the borrower aware of the kind of interest they will pay on digital lending platforms. There is also a cooling-off period when a loan can be paid off to be part of a loan contract. Additionally, to protect data privacy, the RBI has stated that the data collected by the digital lenders should be need based, should have clear audit trails and should be only done with prior explicit consent of the borrower.
The guidelines also empower borrowers with the option to accept or deny consent for use of specific data, including the option to revoke previously granted consent as well, besides the option to delete the data collected from them by the digital lending platforms in the past.
Is there any scope for the borrower to file a complaint against the digital lender, if any? Regulatory Entities (REs) will have to ensure that they and their loan service providers or third parties engaged by them shall have a suitable nodal grievance redressal officer to deal with complaints related to fintech and digital lending. The grievance redressal officer shall also deal with complaints against their respective digital lending apps (DLAs). Details of the grievance redressal officer must be prominently displayed on the website of the RE, its LSPs and on DLAs.
Borrowers can raise their grievance and complaint by reaching out to the nodal grievance redressal officers engaged by the Regulated Entities and the loan service providers or third parties. A borrower can also complain against their digital lending mobile app. The details of the officers will be there on the websites of Regulated Entity, LSPs and the app.
As per the guidelines, the complaint should be resolved within 30 days. In case the complaint isn’t resolved within 30 days, the borrower can directly reach out to RBI through integrated ombudsman scheme.
Sajjad Bazaz heads Internal Communication Department of Jammu & Kashmir Bank Ltd. The views expressed are his own and not of the institution he works for.